In the beginning, was the monolith (part 1)

Vadym Barylo
Published in
6 min readOct 4, 2021

/*
# Vibrations of C=C(C)C/C(O)=C/CC(=O)O, C8H12O3 (calculated, gas phase, harmonic)

Harmonic vibrations (cm^-1): 15, 39, 66, 71, 146, 185, 208, 228, 286, 344, 395, 419, 440, 473, 560, 594, 651, 678, 685, 736, 752, 788, 846, 861, 908, 915, 939, 988, 999, 1039, 1070, 1079, 1165, 1197, 1213, 1256, 1310, 1315, 1335, 1371, 1415, 1419, 1446, 1452, 1472, 1486, 1487, 1499, 1702, 1718, 1779, 3036, 3038, 3050, 3104, 3111, 3131, 3141, 3145, 3212, 3229, 3609, 3757
Zero-point energy: 502.5 kJ/mol
Entropy at 298.15 K (vibrations below 60 cm^-1 counted as 60): 453.4 J/(mol K)
Rotational constants (GHz): 1.877, 0.572, 0.568


Conformers, calculated (gas phase, atoms numbered as in the SMILES, hydrogens last, ±0.1 kcal/mol)

ClC/C=C\OCCl

| conformer | shape | relative energy (kcal/mol) |
| --- | --- | --- |
| 1 | Cl1-C2-C3-C4 112°; C3-C4-O5-C6 173°; C4-O5-C6-Cl7 -73° | 0.00 |
| 2 | Cl1-C2-C3-C4 -114°; C3-C4-O5-C6 180°; C4-O5-C6-Cl7 -71° | 0.30 |
| 3 | Cl1-C2-C3-C4 88°; C3-C4-O5-C6 -2°; C4-O5-C6-Cl7 84° | 2.87 |
| 4 | Cl1-C2-C3-C4 129°; C3-C4-O5-C6 1°; C4-O5-C6-Cl7 -78° | 4.68 |

ClCCO/C=C/Oc1ccccc1

| conformer | shape | relative energy (kcal/mol) |
| --- | --- | --- |
| 1 | Cl1-C2-C3-O4 179°; C2-C3-O4-C5 179°; C3-O4-C5-C6 -1°; C5-C6-O7-C8 -133°; C6-O7-C8-C9 -164° | 0.00 |
| 2 | Cl1-C2-C3-O4 -180°; C2-C3-O4-C5 -75°; C3-O4-C5-C6 153°; C5-C6-O7-C8 137°; C6-O7-C8-C9 164° | 1.23 |
| 3 | Cl1-C2-C3-O4 180°; C2-C3-O4-C5 179°; C3-O4-C5-C6 1°; C5-C6-O7-C8 -1°; C6-O7-C8-C9 -88° | 2.17 |
| 4 | Cl1-C2-C3-O4 179°; C2-C3-O4-C5 75°; C3-O4-C5-C6 -139°; C5-C6-O7-C8 -3°; C6-O7-C8-C9 92° | 2.72 |
| 5 | Cl1-C2-C3-O4 -70°; C2-C3-O4-C5 179°; C3-O4-C5-C6 1°; C5-C6-O7-C8 -7°; C6-O7-C8-C9 -81° | 2.82 |

ClCCO/C=C/c1cccs1

| conformer | shape | relative energy (kcal/mol) |
| --- | --- | --- |
| 1 | Cl1-C2-C3-O4 -180°; C2-C3-O4-C5 180°; C3-O4-C5-C6 0°; C5-C6-C7-C8 -179° | 0.00 |
| 2 | Cl1-C2-C3-O4 -70°; C2-C3-O4-C5 179°; C3-O4-C5-C6 0°; C5-C6-C7-C8 176° | 0.59 |
| 3 | Cl1-C2-C3-O4 -179°; C2-C3-O4-C5 81°; C3-O4-C5-C6 0°; C5-C6-C7-C8 -178° | 0.89 |
| 4 | Cl1-C2-C3-O4 179°; C2-C3-O4-C5 78°; C3-O4-C5-C6 -162°; C5-C6-C7-C8 -178° | 1.40 |
| 5 | Cl1-C2-C3-O4 69°; C2-C3-O4-C5 -179°; C3-O4-C5-C6 0°; C5-C6-C7-C8 -1° | 1.57 |

ClCO/C=C/C1CC1

| conformer | shape | relative energy (kcal/mol) |
| --- | --- | --- |
| 1 | Cl1-C2-O3-C4 77°; C2-O3-C4-C5 -6°; C4-C5-C6-C7 -99° | 0.00 |
| 2 | Cl1-C2-O3-C4 77°; C2-O3-C4-C5 -6°; C4-C5-C6-C7 101° | 0.02 |
| 3 | Cl1-C2-O3-C4 72°; C2-O3-C4-C5 -163°; C4-C5-C6-C7 -98° | 0.51 |
| 4 | Cl1-C2-O3-C4 -73°; C2-O3-C4-C5 166°; C4-C5-C6-C7 -26° | 0.71 |
| 5 | Cl1-C2-O3-C4 -179°; C2-O3-C4-C5 -2°; C4-C5-C6-C7 30° | 2.52 |

ClCO/C=C\C1CC1

| conformer | shape | relative energy (kcal/mol) |
| --- | --- | --- |
| 1 | Cl1-C2-O3-C4 -73°; C2-O3-C4-C5 170°; C4-C5-C6-C7 -147° | 0.00 |
| 2 | Cl1-C2-O3-C4 74°; C2-O3-C4-C5 -161°; C4-C5-C6-C7 -145° | 0.01 |
| 3 | Cl1-C2-O3-C4 -75°; C2-O3-C4-C5 161°; C4-C5-C6-C7 33° | 1.54 |
| 4 | Cl1-C2-O3-C4 88°; C2-O3-C4-C5 -5°; C4-C5-C6-C7 114° | 3.60 |

Clc1ccc(/C=C/OC[C@@H]2CO2)cc1

| conformer | shape | relative energy (kcal/mol) |
| --- | --- | --- |
| 1 | C4-C5-C6-C7 25°; C6-C7-O8-C9 5°; C7-O8-C9-C10 -78°; O8-C9-C10-C11 171° | 0.00 |
| 2 | C4-C5-C6-C7 23°; C6-C7-O8-C9 0°; C7-O8-C9-C10 179°; O8-C9-C10-C11 -97° | 0.05 |
| 3 | C4-C5-C6-C7 -156°; C6-C7-O8-C9 -1°; C7-O8-C9-C10 -177°; O8-C9-C10-C11 -95° | 0.09 |
| 4 | C4-C5-C6-C7 23°; C6-C7-O8-C9 1°; C7-O8-C9-C10 178°; O8-C9-C10-C11 153° | 0.09 |
*/


Often the monolithic application is build using N-tier architecture where N is the number of layers architecture requires (usually 3, but can be more). Our application consisted of 5 layers.

Security: this layer control privileged access to the application, provides the corresponding abstraction to authenticate and authorize user access. Usually can re-use part of presentation layer for own management purposes, e.g. register new users, restore access, etc. We used framework pre-build security providers, so login/logout process was implemented by the high-level API these providers offer. Also, we supported several additional pages to manage user access.

Presentation: provides a user interface(s) to communicate with the application. We used server-side rendered pages and MVC design pattern implementation as it simplifies communication between presentation and other layers.

Business: all business logic is placed here, all data processing is encapsulated in this layer. Usually, complex business entities underhood consist of many data primitives, but access from presentation allowed only to high-level domain abstractions.

Cache: this is an optional layer that can be declaratively integrated between business and data to speed up data load and to reduce pressure to persistent storage.

Data: the layer that is closest to physical data storage and usually reflects storage data contracts. The business layer can directly (or indirectly through the cache layer) access stored data through this layer by abstracting to more domain-friendly data structures.

The benefit of such an architectured solution — it is fast and easy to build. Many well-known frameworks provide good scaffolding mechanisms to build from scratch and evolve very fast. Also, communication between components and layers is as easy as “class instance — to class instance” communications. I believe there is no better architecture solution than monolith when “time” is your main concern. The only “buy, not build” is better.

But speed comes with a price. Starting as a big monolith application we realized that controlling the performance and responsiveness of particular parts is much harder when you deal with a whole. Degraded performance of one part reflects in degraded performance of the whole system. We experienced the noisy neighbor effect in its best representation. And most important, even knowing your bottleneck — there is no easy mechanism to control required resources per current load for a particular sub-system. Your lowest common denominator in this case — forbid action to avoid the harm of the whole system.

As our solution didn’t meet some of the most important quality attributes like high availability and fault-tolerant and this affected user experience, so we decided that it is already high time to accomplish our step in macro-services direction that going to be an intermediate state between full could-native (microservices) adoption.

Monolith to tightly coupled macro-services

The first stage — extract performance critical business behaviors into independently deployable and independently manageable modules. The first goal we pursued — you don’t need to worry about system performance as a whole if you can extract and tune the performance of specific parts. So the first reason for microservices adoption was about micro-tuning.

As we didn’t have enough time and resources to re-design the solution to become fully modular — we identified only the most critical parts that are candidates to be extracted from the main process. But initially, we encapsulated into a separate module full domain bounded context that contains those behaviors that going to be extracted.

This solution doesn’t contain significant differences compared to the previous. The only, “module thinking” allows us to review our overall application from a domain perspective and define bounded contexts that can co-exist independently and contains all required business actions to properly execute business requests.

Also, the module is much higher abstraction compared to layer-component-service interfaces. It is self-sufficient from a business perspective so can be considered as an additional and separate unit of “something”. For example, if the system, in general, supports the “location transparency” characteristic — the module can be used outside of the virtualized environment.

Bigger or smaller?

But how big this module should be? At this stage we ended up with a dilemma: extract module as the self-sufficient application (with own UI) or business service that exposes a full set of API to solve business tasks.

We considered that the first approach is better from a long-term perspective as allows you to fully extract a part from the whole (your uptime SLA, in this case, doesn’t contain any multiplications of other parts) and can be fully vertically supported by a separate team. But complexity is high enough to implement it. Main concerns here: security (authentication and authorization layer need to be extracted as a new reusable component) and smooth UX (there should not be feeling of application boundaries, so SSO and common layout parts like header and footer need to be supported). So this approach required a lot of work for both parts (whole application and extracted module).

The second approach is easier and allows to extract module as a separate web service with a set of business APIs that going to be used by the main application. It doesn’t have to be publicly visible so security constraints can be relaxed here. As an implementation — it can be published inside the main VPC network and not available to the outer world. Additionally, the main application has to be trained to support communication with external systems rather than just the function call of the instantiated component. In the background, it requires a service discovery and API gateway mechanism to be implemented as well, but the market is full of frameworks and technology agnostic solutions that can be used to reduce the cost of implementation, like Zookeeper, Nginx, and Registrator. So this approach was chosen as a short-term solution.

This solution was better compared to the previous one as provides support for own life cycle management for parts, but far away from expected, because does not properly implement cloud characteristics and requires additional manual work to manage service life-cycle properly (like supporting health-check, etc).

Next comes calculated results. The page continues afterwards.
+++
A distorted molecule: computed forces (eV/Å, ±0.009) and positions (Å); atoms in the order of the SMILES, hydrogens last

## N#CCSC(=O)CCN

Energy above the relaxed shape: 3.47 eV

17
forces, positions
N -0.93 -7.07 -0.15 3.53 2.34 0.84
C 0.08 6.90 -0.55 3.34 1.11 0.77
C -3.04 -2.51 0.57 2.96 -0.25 0.47
S 1.09 1.73 -0.26 1.66 -0.85 -0.90
C 7.17 -0.66 9.20 0.18 -0.01 -0.30
O -3.00 -0.01 -6.78 0.38 0.22 1.04
C -5.09 3.16 0.48 -0.83 0.07 -1.24
C -3.47 -3.43 -0.33 -2.17 0.29 -0.46
N -0.99 2.34 -0.29 -2.46 -1.10 0.32
H 1.67 1.53 -0.14 2.28 -0.80 1.22
H 0.91 -0.40 -0.26 3.78 -0.88 0.26
H -0.40 -1.70 -1.17 -0.81 -0.81 -1.78
H 0.57 0.04 -0.05 -0.74 0.91 -1.92
H 2.32 0.49 0.11 -3.17 0.27 -1.07
H 1.06 0.10 -0.25 -2.33 1.12 0.23
H 0.97 -0.21 -1.00 -3.43 -0.99 0.72
H 1.06 -0.31 0.87 -1.95 -0.96 1.16

* * *

**Computed deprotonation enthalpies (gas phase, 298.15 K, ±1.9 kJ/mol)**

CC(=O)CC(Cl)Cl:

ion formed: atom | deprotonation enthalpy (kJ/mol)
[CH2-]C(=O)CC(Cl)Cl: C | 1489

SC1CCC(C2CC2)C1:

[S-]C1CCC(C2CC2)C1: S | 1470

C#Cn1cnc(CC)n1:

[C-]#Cn1cnc(CC)n1: C | 1511

CCCC=NCCN:

CCCC=NCC[NH-]: N | 1634

hydroxymethylcyclopentane, OCC1CCCC1:

[O-]CC1CCCC1: O | 1568

* * *

Bond strengths, computed (gas phase, 298.15 K, ±2 kJ/mol)

Cc1nncc(C(=O)Cc2nccnn2)c1C=CC=NO

bond	radicals formed	bond dissociation enthalpy (kJ/mol)
C-C	methyl radical ([CH3]) + O=C(Cc1nccnn1)c1cnn[c]c1C=CC=NO	426
C-C	Cc1nnc[c]c1C=CC=NO + O=[C]Cc1nccnn1	390
C-C	Cc1nncc([C]=O)c1C=CC=NO + [CH2]c1nccnn1	308
C-C	[CH2]C(=O)c1cnnc(C)c1C=CC=NO + [c]1nccnn1	412
C-C	Cc1[c]c(C(=O)Cc2nccnn2)cnn1 + [CH]=CC=NO	474
C-C	[CH]=Cc1c(C(=O)Cc2nccnn2)cnnc1C + [CH]=NO	475
N-O	Cc1nncc(C(=O)Cc2nccnn2)c1C=CC=[N] + hydroxyl radical ([OH])	269
C-H	[CH2]c1nncc(C(=O)Cc2nccnn2)c1C=CC=NO + hydrogen atom ([H])	385
C-H	Cc1nn[c]c(C(=O)Cc2nccnn2)c1C=CC=NO + hydrogen atom ([H])	462
C-H	Cc1nncc(C(=O)[CH]c2nccnn2)c1C=CC=NO + hydrogen atom ([H])	376
C-H	Cc1nncc(C(=O)Cc2n[c]cnn2)c1C=CC=NO + hydrogen atom ([H])	443
C-H	Cc1nncc(C(=O)Cc2nc[c]nn2)c1C=CC=NO + hydrogen atom ([H])	459
C-H	Cc1nncc(C(=O)Cc2nccnn2)c1[C]=CC=NO + hydrogen atom ([H])	425
C-H	Cc1nncc(C(=O)Cc2nccnn2)c1C=[C]C=NO + hydrogen atom ([H])	469
C-H	Cc1nncc(C(=O)Cc2nccnn2)c1C=C[C]=NO + hydrogen atom ([H])	445
O-H	Cc1nncc(C(=O)Cc2nccnn2)c1C=CC=N[O] + hydrogen atom ([H])	354

COC(=O)CCCC#N

bond	radicals formed	bond dissociation enthalpy (kJ/mol)
C-O	methyl radical ([CH3]) + N#CCCCC([O])=O	373
C-O	methoxy radical (C[O]) + N#CCCC[C]=O	424
C-C	CO[C]=O + [CH2]CCC#N	397
C-C	[CH2]C(=O)OC + [CH2]CC#N	370
C-C	[CH2]CC(=O)OC + [CH2]C#N	353
C-C	[CH2]CCC(=O)OC + [C]#N	512
C-H	[CH2]OC(=O)CCCC#N + hydrogen atom ([H])	417
C-H	COC(=O)[CH]CCC#N + hydrogen atom ([H])	400
C-H	COC(=O)C[CH]CC#N + hydrogen atom ([H])	423
C-H	COC(=O)CC[CH]C#N + hydrogen atom ([H])	392

NC(C=O)C(=O)NCC(=O)O

bond	radicals formed	bond dissociation enthalpy (kJ/mol)
C-N	amino radical ([NH2]) + O=C[CH]C(=O)NCC(=O)O	335
C-C	N[CH]C(=O)NCC(=O)O + formyl radical ([CH]=O)	301
C-C	N[CH]C=O + O=[C]NCC(=O)O	277
C-N	NC([C]=O)C=O + [NH]CC(=O)O	425
C-N	[NH]C(=O)C(N)C=O + [CH2]C(=O)O	404
C-C	[CH2]NC(=O)C(N)C=O + O=[C]O	355
C-O	NC(C=O)C(=O)NC[C]=O + hydroxyl radical ([OH])	459
N-H	[NH]C(C=O)C(=O)NCC(=O)O + hydrogen atom ([H])	428
C-H	N[C](C=O)C(=O)NCC(=O)O + hydrogen atom ([H])	317
C-H	NC([C]=O)C(=O)NCC(=O)O + hydrogen atom ([H])	393
N-H	NC(C=O)C(=O)[N]CC(=O)O + hydrogen atom ([H])	474
C-H	NC(C=O)C(=O)N[CH]C(=O)O + hydrogen atom ([H])	352
O-H	NC(C=O)C(=O)NCC([O])=O + hydrogen atom ([H])	464
+++

But introduced weak dependency already gave the first benefits — independent deployability and limited noisy neighbor effect, as you have separate processes that can be hosted as well independently. Eventually, other business-critical pieces were migrated as separate services. The main application behaves more as a mediator to analyze user input and call appropriate services to process. This solution was hard to compare with modern cloud microservices architecture — scaling, service recovery, guaranteed availability was partially automated. We needed to provision new services on increased load or restart failed by running specific CI agents. But we already have room for further improvements little touching applications to improve cloud characteristics — adding gateway in between and support scaling for parts.

By the end of this refactoring, our main bottleneck became database as we had single storage for all parts, so our performance concerns does not disappear, but moved to the next component layer — RDS. But I will share our steps in mitigating it in the next post.

Lessons learned:

-- a data listing --
~~~
Computed geometry (gas phase, Å, at the energy minimum)

23
C6H13N3O
H 1.04 1.88 -1.47
C 0.13 -0.55 1.34
H -0.16 0.59 -1.70
C -0.87 0.50 0.87
N -0.19 1.58 0.18
N 0.89 -1.06 0.20
H -0.61 3.41 -0.72
N -0.27 -3.09 0.17
H -1.90 2.21 -0.93
H -1.62 0.01 0.22
C 1.54 0.01 -0.54
H -1.40 0.91 1.74
H -1.65 2.99 0.65
H 2.05 -0.42 -1.39
H -0.39 -1.36 1.84
H 0.83 -0.09 2.04
H -0.33 -3.95 -0.35
O 0.78 -2.32 -1.69
H 2.27 0.48 0.13
H -0.05 -3.23 1.14
C -1.14 2.60 -0.23
C 0.53 1.05 -0.98
C 0.50 -2.16 -0.52

Structure: CN1CCN(C(N)=O)CC1

20
C5H12N2S
H 1.49 1.49 0.80
H 0.46 -2.29 -0.13
H 0.82 1.00 -2.70
S -1.99 -0.78 1.97
H -0.16 2.04 -1.65
H -0.34 -0.95 -2.01
C -0.45 -1.70 -0.00
C 0.62 0.85 0.62
N 0.70 0.32 -0.73
H -0.28 1.47 0.75
H 1.55 -0.85 1.54
H 0.52 0.09 2.64
C -0.43 -0.55 -1.00
H -1.31 -2.35 -0.17
N -0.48 -1.24 1.38
H 1.61 2.03 -1.51
C 0.61 -0.29 1.63
H -2.31 0.31 1.23
C 0.74 1.40 -1.70
H -1.38 0.00 -0.94

Structure: CN1CCN(S)CC1

21
C5H11N3O2
N 0.05 1.38 0.65
H 1.88 -1.39 0.20
C -1.25 0.83 0.27
O -1.08 3.10 1.53
H 0.77 -0.11 1.95
H -1.87 1.64 -0.09
H 0.72 -3.02 -1.06
C 0.04 -2.25 -1.41
C 1.06 0.40 1.02
H 2.00 0.91 1.18
H -0.93 -2.71 -1.60
H -1.99 -0.65 -1.07
H -0.66 0.32 -1.73
N -0.10 -1.22 -0.39
C 1.18 -0.61 -0.10
C -1.03 -0.19 -0.83
H 0.42 -1.85 -2.36
H 1.59 -0.11 -0.99
H -1.73 0.36 1.13
O 0.96 2.71 2.19
N -0.03 2.46 1.53

Structure: CN1CCN([N+](=O)[O-])CC1

* * *

# Conformers of c1cc2c(cn1)[C@H](NCc1ccc(N[C@@H]3CCNC3)cn1)CO2, calculated (isolated molecules, atoms numbered as in the SMILES, hydrogens last, machine-learned potential, ±0.4 kJ/mol)

{"conformer": "1", "shape": "C4-C7-N8-C9 -44°; C7-N8-C9-C10 77°; N8-C9-C10-C11 -134°; C12-C13-N14-C15 18°; C13-N14-C15-C16 177°", "relative_energy_kj_per_mol": 0.0}
{"conformer": "2", "shape": "C4-C7-N8-C9 64°; C7-N8-C9-C10 66°; N8-C9-C10-C11 67°; C12-C13-N14-C15 -21°; C13-N14-C15-C16 -64°", "relative_energy_kj_per_mol": 5.9}
{"conformer": "3", "shape": "C4-C7-N8-C9 71°; C7-N8-C9-C10 -75°; N8-C9-C10-C11 140°; C12-C13-N14-C15 -22°; C13-N14-C15-C16 -61°", "relative_energy_kj_per_mol": 6.4}
{"conformer": "4", "shape": "C4-C7-N8-C9 -45°; C7-N8-C9-C10 -60°; N8-C9-C10-C11 123°; C12-C13-N14-C15 -23°; C13-N14-C15-C16 -62°", "relative_energy_kj_per_mol": 6.6}
{"conformer": "5", "shape": "C4-C7-N8-C9 -45°; C7-N8-C9-C10 77°; N8-C9-C10-C11 -134°; C12-C13-N14-C15 158°; C13-N14-C15-C16 -157°", "relative_energy_kj_per_mol": 7.0}
~~~

  • microservices thinking is good, starting with microservices sometimes is overengineering (extra cost on observability, monitoring, infrastructure orchestration, etc)
  • domain model, domain boundaries, and bounded context matters — you should organize your domain into a set of isolated contexts with its business intent
  • even having a complex monolith, define core modules this application can be split into to manage individually its bounded context
  • extract your module as a black box with minimal API exposed by this module that is enough to execute defined business rules over data in this domain context
  • the zero-trust network is better from a security perspective, but more complex in implementation — just to forbid users to access some part of the system is good enough short-term solution

